Does your distillery have a “deathprint”?
Every kilowatt-hour of coal-generated electricity is 670 times more likely to kill someone than wind power. Every plastic cup used at tasting events will hang around for 450 years or more in piles of waste. Airline travel and freight shipments will produce 27% of greenhouse gases. These facts, back in 2008 when I started my distillery, made it hard for me to sleep at night.
Then I realized that I could use a computer keyboard for a few minutes and turn my company’s energy green. I could choose a different URL on my computer browser and prevent 17 trees, 380 gallons of oil, three cubic yards of landfill space, 4,000 kilowatts of energy, and 7,000 gallons of water from being wasted on the printing of my shelf talkers. So began my crusade to break my distillery’s cycle of waste and environmental degradation. Here’s how you can, too.
Convert your distillery’s electricity use to renewable wind energy.
This can be done on the telephone or sitting at a computer, and doesn’t require installing expensive infrastructure. Contact your electricity utility and ask if they have a renewable energy purchasing option. Typically, you flip a switch on your account and begin buying wind or solar power rather than traditional coal or natural gas-generated electricity. If they do not, or you are not satisfied with the price, there are a number of independent companies that allow you to convert your power origin. The Department of Energy provides an interactive map listing providers by state ( All you need to get started is the average monthly kilowatt-hours of use in your total operation, which you can find easily on your electric bill. Consider choosing a company that is Green-E certified ( so you know the power they generate is truly renewable.
Install solar panels on your distillery roof or land.
Companies like SolarCity, SunPower and Nextility install leased photovoltaic solar systems on distilleries with no up-front investment. Owners then pay the solar installer for power as a utility. The same companies often install complete systems owned by the distillery and financed over time.
Most states have hundreds of solar programs which provide rebates, refunds and incentives for solar installations. Colorado has 147 such programs, according to, which lists incentives by state. Power utilities will buy solar electricity that is generated in excess of what is used on the property. It is even possible for me to use solar power to formally offset carbon emissions from other sources. A list of companies installing commercial solar systems is available at
Buy carbon offsets for your natural gas use, airline travel, driving and freight shipping.
As distillers, aspects of our work produce carbon emissions that we cannot always avoid. Our stills at Montanya Distillers are fired by natural gas. I often hop on a plane to attend general sales meetings or visit accounts with distributors in a distant state or country. We load pallets of spirits onto trucks all the time to be moved across the country and overseas. Some distilleries ship glass from overseas makers and route it to a silk screener along the way, adding a freight leg.
In my efforts to green my own company, I calculated the carbon emissions equation for my company and began to buy carbon offsets using a company called TerraPass. This partner (and others) remove from the atmosphere the carbon that companies like mine emit by planting trees, managing forests, capturing methane from landfills and composting organic waste. A good carbon-offset partner will provide an impact form on which to record your use of natural gas therms, car travel distances, volumes of freight and miles flown for use when calculating your distillery’s carbon emissions. They allocate some portion of the benefits of their carbon-reducing projects to your distillery at a marginal cost. I prefer to be carbon negative, meaning Montanya Distillers offsets more than we emit.
Convert your cartons and labels to FSC-certified paper or 100% recycled.
For your next cardboard box or label order, ask your supplier to print onto papers that meet the highest green standards for forest management, tree harvest, recycling, reuse and emissions at the production facility. The beauty of FSC certification is that it takes the responsibility off me as a distillery owner to find the right paper company and be sure they really “walk the walk.” The additional cost of FSC-certified products is a small percentage of the overall cost, and the cost goes down with higher-volume purchases. When I display the FSC-certified logo on my case boxes or bottles, my customers know that I am taking care of environmental impacts upstream of their purchase.
Buy American glass to decrease the carbon footprint for U.S. sales, and European glass for EU sales.
So many of our distillery colleagues buy their glass from France, Eastern Europe, China and beyond. Beautiful glass is made right here in the USA and can be custom-made for larger orders as well. Overseas glass may be cheaper, even including freight to your door, but I have been pleasantly surprised that the cost of American glass is very competitive. I admit, I find it ironic when craft spirits promote their “Made in America” status but are bottled in big orders of Chinese glass.
There is a lesser-known reason why Chinese glass is so much cheaper. During glass production, decomposition of raw materials during the melting of lead causes the emission of CO2, which is a greenhouse gas. The U.S. standards for controlling these emissions are much higher than in China.
As a consumer, when you look at two side-by-side bottles of a spirit that have markedly different prices, it may be that the owner of the more expensive bottle has stewarded their responsibility to the environment better than their competitor. A cost is being paid somewhere in the system, even if not at the cash register, probably by the environment and air quality.
Print your publications and collaterals with a green printer.
We all know how many piles of paper our industry puts out into the world—mailings, business cards, pamphlets, sell sheets, shelf talkers, neck tags, posters, trade show displays, case cards, event handbills and more. At Montanya Distillers, our printing companies (Greener Printer, Overnight Prints and TAPP Label) allow distilleries like ours to print all our collateral materials on 100% recycled, FSC-certified or recycled papers using chlorine free, waterless printing techniques. Our printers have a long list of certifications by the Rainforest Initiative and the Sustainable Forestry Initiative. They even carbon offset their shipping to us.
Consider every single thing you buy and green it.
I sat down one day and made a list of everything my company buys and talked to every supplier about a more ecologically responsible option. I began to buy logo t-shirts made from recycled x-rays; cocktail napkins, toilet paper and hand towels made from 100% recycled content; tasting cups and straws made from biodegradable bio-resin, paper to-go containers made from renewable plant material, trash bags that break down immediately in the landfill, cleaning products from non-chemical sources and reusable bottle bags for our mercantile. I began to ship all of our online store orders reusing boxes and packaging materials from shipments we received.
Commercial composting becomes a real option in more urban areas. When farms are nearby, it is feasible to pass food waste and biomass on to farmers. We buy as many products locally as we possibly can—raw and organic ingredients for distilling, infusing and finishing as well as herbs, greens, fruits, vegetables, cheeses and pastas for our restaurant. When I go to sleep at night, I feel a little more free from the cycle of waste that we are all trapped in.
Recycle your heads or use them to operate your own appliances and vehicles.
Many distilleries throw away their high-octane heads because the alcohols are unflavorful, containing flavor-spoiling congeners, methanol and acetone. However, in this day and age of vehicles, fireplaces, machines and stoves being powered by alternative fuels, there is a secondary market for distillery heads. It is possible via the TTB to find a DSP permit holder who collects and uses heads for fuel oil, firing ambient stoves, for outdoor fireplaces and other applications. Passing your heads down the line for other uses, rather than disposing of them, turns your throwaway distillate into energy. At Montanya Distillers, we are currently developing a fireplace that runs on our heads.
Replace every single light bulb in your facility with LED.
Replacing a 60-watt incandescent light bulb with a 12-watt LED bulb will save 75–85% of the electricity used by that fixture. It is cooler and unlikely to spark, which is great for safety, too. I even found some beautiful LED filament bulbs for my tasting room fixtures. Design has come a long way since the early days of coiled compact fluorescent bulbs, allowing better balance between interior design and energy efficiency.
Consider certifications that confirm your commitments.
Montanya Distillers is a Certified Green Business through the Green Business Network, which means we are “values driven, socially equitable, accountable with radical transparency, and environmentally responsible in sourcing, manufacturing, marketing, and daily operations.” We are in the process of becoming certified as a B Corp. B Corps, according to the licensing organization, are “a new type of corporation that uses the power of business to address social and environmental problems.” Certifications remove the chance of a distillery giving “lip service” to sustainability. Customers will know that you actually did what you said, rather than just wrote about it on your blog and hoped no one would look more closely.
And don’t forget to tell the story. It may cost more to make an ecologically sound decision, but most customers will reward you with greater loyalty because their conscience benefits from your efforts.

To do:
Starting at the line with "85.5", write out the rest of the lines below.

Input:
/*
Effects of one substituent (calculated, isolated molecules, 298.15 K, from a machine-learned potential, ±0.5 kcal/mol)

**Bond dissociation enthalpy**

| substituent | molecule | product | bond dissociation enthalpy (kcal/mol) |
| --- | --- | --- | --- |
| carbamoyl | NC(=O)c1cccc2cc(S)[nH]c12 | NC(=O)c1[c]ccc2cc(S)[nH]c12 + [H] | 111.1 |
| tert-butyl | CC(C)(C)c1cccc2cc(S)[nH]c12 | CC(C)(C)c1[c]ccc2cc(S)[nH]c12 + [H] | 111.2 |
| isopropyl | CC(C)c1cccc2cc(S)[nH]c12 | CC(C)c1[c]ccc2cc(S)[nH]c12 + [H] | 112.3 |
| ethyl | CCc1cccc2cc(S)[nH]c12 | CCc1[c]ccc2cc(S)[nH]c12 + [H] | 112.9 |
| aminomethyl | NCc1cccc2cc(S)[nH]c12 | NCc1[c]ccc2cc(S)[nH]c12 + [H] | 112.9 |
| benzyl | Sc1cc2cccc(Cc3ccccc3)c2[nH]1 | Sc1cc2cc[c]c(Cc3ccccc3)c2[nH]1 + [H] | 112.9 |
| methyl | Cc1cccc2cc(S)[nH]c12 | Cc1[c]ccc2cc(S)[nH]c12 + [H] | 113.0 |
| hydroxymethyl | OCc1cccc2cc(S)[nH]c12 | OCc1[c]ccc2cc(S)[nH]c12 + [H] | 113.1 |
| cyclopropyl | Sc1cc2cccc(C3CC3)c2[nH]1 | Sc1cc2cc[c]c(C3CC3)c2[nH]1 + [H] | 113.2 |
| methoxy | COc1cccc2cc(S)[nH]c12 | COc1[c]ccc2cc(S)[nH]c12 + [H] | 113.3 |
| acetamido | CC(=O)Nc1cccc2cc(S)[nH]c12 | CC(=O)Nc1[c]ccc2cc(S)[nH]c12 + [H] | 113.3 |
| amino | Nc1cccc2cc(S)[nH]c12 | Nc1[c]ccc2cc(S)[nH]c12 + [H] | 113.5 |
| formyl | O=Cc1cccc2cc(S)[nH]c12 | O=Cc1[c]ccc2cc(S)[nH]c12 + [H] | 113.7 |
| methylthio | CSc1cccc2cc(S)[nH]c12 | CSc1[c]ccc2cc(S)[nH]c12 + [H] | 113.7 |
| methoxycarbonyl | COC(=O)c1cccc2cc(S)[nH]c12 | COC(=O)c1[c]ccc2cc(S)[nH]c12 + [H] | 114.0 |
| ethynyl | C#Cc1cccc2cc(S)[nH]c12 | C#Cc1[c]ccc2cc(S)[nH]c12 + [H] | 114.3 |
| methylsulfonyl | CS(=O)(=O)c1cccc2cc(S)[nH]c12 | CS(=O)(=O)c1[c]ccc2cc(S)[nH]c12 + [H] | 114.7 |
| acetoxy | CC(=O)Oc1cccc2cc(S)[nH]c12 | CC(=O)Oc1[c]ccc2cc(S)[nH]c12 + [H] | 114.8 |
| cyano | N#Cc1cccc2cc(S)[nH]c12 | N#Cc1[c]ccc2cc(S)[nH]c12 + [H] | 114.8 |
| nitro | O=[N+]([O-])c1cccc2cc(S)[nH]c12 | O=[N+]([O-])c1[c]ccc2cc(S)[nH]c12 + [H] | 115.8 |

| substituent | molecule | product | bond dissociation enthalpy (kcal/mol) |
| --- | --- | --- | --- |
| tert-butyl | CC(C)(C)CC(C)(C)C1CC1 | C[C](CC(C)(C)C)C1CC1 + [CH3] | 79.1 |
| isopropyl | CC(C)CC(C)(C)C1CC1 | C[C](CC(C)C)C1CC1 + [CH3] | 81.5 |
| methylthio | CSCC(C)(C)C1CC1 | CSC[C](C)C1CC1 + [CH3] | 82.3 |
| dimethylamino | CN(C)CC(C)(C)C1CC1 | C[C](CN(C)C)C1CC1 + [CH3] | 82.7 |
| chloro | CC(C)(CCl)C1CC1 | [CH3] + C[C](CCl)C1CC1 | 82.9 |
| benzyl | CC(C)(CCc1ccccc1)C1CC1 | [CH3] + C[C](CCc1ccccc1)C1CC1 | 83.4 |
| carbamoyl | CC(C)(CC(N)=O)C1CC1 | [CH3] + C[C](CC(N)=O)C1CC1 | 83.5 |
| nitro | CC(C)(C[N+](=O)[O-])C1CC1 | [CH3] + C[C](C[N+](=O)[O-])C1CC1 | 83.5 |
| formyl | CC(C)(CC=O)C1CC1 | [CH3] + C[C](CC=O)C1CC1 | 84.0 |
| methyl | CCC(C)(C)C1CC1 | CC[C](C)C1CC1 + [CH3] | 84.7 |
| cyclopropyl | CC(C)(CC1CC1)C1CC1 | [CH3] + C[C](CC1CC1)C1CC1 | 84.8 |
| methoxycarbonyl | COC(=O)CC(C)(C)C1CC1 | COC(=O)C[C](C)C1CC1 + [CH3] | 85.0 |
| phenyl | CC(C)(Cc1ccccc1)C1CC1 | [CH3] + C[C](Cc1ccccc1)C1CC1 | 85.0 |
| vinyl | C=CCC(C)(C)C1CC1 | C=CC[C](C)C1CC1 + [CH3] | 85.0 |
| fluoro | CC(C)(CF)C1CC1 | [CH3] + C[C](CF)C1CC1 | 85.1 |
| H | CC(C)(C)C1CC1 | [CH3] + C[C](C)C1CC1 | 85.2 |
| amino | CC(C)(CN)C1CC1 | [CH3] + C[C](CN)C1CC1 | 85.5 |
| methoxy | COCC(C)(C)C1CC1 | COC[C](C)C1CC1 + [CH3] | 85.8 |
| hydroxy | CC(C)(CO)C1CC1 | [CH3] + C[C](CO)C1CC1 | 86.0 |
| cyano | CC(C)(CC#N)C1CC1 | [CH3] + C[C](CC#N)C1CC1 | 86.7 |

**Proton affinity**

| substituent | molecule | product | proton affinity (kcal/mol) |
| --- | --- | --- | --- |
*/

Result:
| amino | CC(C)(CN)C1CC1 | [CH3] + C[C](CN)C1CC1 | 85.5 |
| methoxy | COCC(C)(C)C1CC1 | COC[C](C)C1CC1 + [CH3] | 85.8 |
| hydroxy | CC(C)(CO)C1CC1 | [CH3] + C[C](CO)C1CC1 | 86.0 |
| cyano | CC(C)(CC#N)C1CC1 | [CH3] + C[C](CC#N)C1CC1 | 86.7 |

**Proton affinity**

| substituent | molecule | product | proton affinity (kcal/mol) |
| --- | --- | --- | --- |